Stephenville Elementary School

Stephenville Elementary

Welcome to Stephenville Elementary School!

Here at Stephenville Elementary, we aim to create a safe and caring learning environment for our students. The staff is focused on encouraging positive behavior and helping the students learn how to be contributing citizens who support and care for each other. We strive for a culture of open communication and collaboration with a wide range of opportunities for both students and teachers.

We have a wonderful school community at Stephenville Elementary with great students, a supportive group of parents/guardians, and a professional and caring staff. Enhancing teaching and learning to maximize student achievement is one of the most important goals at our school.

On behalf of the staff I wish to thank all the stakeholders for their cooperation and support of the students and staff at Stephenville Elementary School.

Ms. Michele Dawson

Stephenville Elementary School is a grade 4-5 school offering, French Immersion, Music, Core French, Physical Education and more.
Here, we follow the 3 Rs: Respect, Responsible, and Ready to Learn!

Accessible School: YES
French Immersion: YES
Grade Level: Grade 4 – Grade 5

(709) 643 2927

(709) 643 6120

Box 5300 76 West St., Stephenville, NL, A2N 3M8

Stephenville Primary School

Stephenville Primary

Stephenville Primary, in collaboration with families and community, is committed to providing a safe, nurturing and positive learning environment which enables everyone to achieve to their fullest potential.

Accessible School: YES
French Immersion: YES
Grade Level: Kindergarten – Grade 3

(709) 643 2331

(709) 643 9335

72 West St., Stephenville NL A2N 1E3

Stephenville Middle School

Stephenville Middle

Stephenville Middle School is committed to quality teaching and learning that ensures student achievement and meets the needs of diverse adolescent learners in a collaborative and respectful culture.

Accessible School: YES
French Immersion: YES
Grade Level: Grade 6 – Grade 8

(709) 643 9672

(709) 643 9672

40 Queen Street, Stephenville, NL, A2N 2M5

Stephenville High School

Stephenville High

Stephenville High School as a community will create a culture of student achievement within a collaborative and respectful environment.

Accessible School: YES
French Immersion: YES
Grade Level: Grade 9 – Level IV

(709) 643 9672

(709) 643 5044

1 Bruce Boulevard, Stephenville, NL, A2N 3R6

Pasted in at this point: a table of results
'''
**Reaction thermochemistry, calculated (gas phase, 298.15 K, ±1.7 to 4 kJ/mol)**

| reaction | reaction enthalpy (kJ/mol) |
| --- | --- |
| Cc1ncccc1C(N)=O + nitric acid, O[N+](=O)[O-] = Cc1ncc([N+](=O)[O-])cc1C(N)=O + water, O | -118 |
| Cc1ncccc1C(N)=O + methane, C = Cc1cccnc1C + formamide, NC=O | 24 |
| Cc1ncccc1C(N)=O + nitric acid, O[N+](=O)[O-] = Cc1nc([N+](=O)[O-])ccc1C(N)=O + water, O | -119 |
| Cc1ncccc1C(N)=O + chlorine, ClCl = NC(=O)c1cccnc1CCl + hydrogen chloride, Cl | -117 |
| Cc1ncccc1C(N)=O + chlorine, ClCl = Cc1nc(Cl)ccc1C(N)=O + hydrogen chloride, Cl | -129 |
| Cc1ncccc1C(N)=O + chlorine, ClCl = Cc1nccc(Cl)c1C(N)=O + hydrogen chloride, Cl | -116 |
| Cc1ncccc1C(N)=O + water, O = Cc1ncccc1C(=O)O + ammonia, N | 0 |
| COC(=O)NC(=O)NCF + water, O = COC(N)=O + O=C(O)NCF | 5 |
| COC(=O)NC(=O)NCF + chlorine, ClCl = O=C(NCF)NC(=O)OCCl + hydrogen chloride, Cl | -107 |
| COC(=O)NC(=O)NCF + water, O = methanol, CO + O=C(O)NC(=O)NCF | 21 |
| COC(=O)NC(=O)NCF + water, O = COC(=O)NC(=O)O + NCF | 14 |
| COC(=O)NC(=O)NCF + chlorine, ClCl = COC(=O)NC(=O)NC(F)Cl + hydrogen chloride, Cl | -120 |
| Nc1cc2cccc(C=O)c2[nH]1 + methylamine, CN = CN=Cc1cccc2cc(N)[nH]c12 + water, O | -22 |
| Nc1cc2cccc(C=O)c2[nH]1 + nitric acid, O[N+](=O)[O-] = Nc1cc2cc([N+](=O)[O-])cc(C=O)c2[nH]1 + water, O | -133 |
| Nc1cc2cccc(C=O)c2[nH]1 + methanol, CO = COC(O)c1cccc2cc(N)[nH]c12 | -17 |
| Nc1cc2cccc(C=O)c2[nH]1 + methane, C = formaldehyde, C=O + Cc1cccc2cc(N)[nH]c12 | 75 |
| Nc1cc2cccc(C=O)c2[nH]1 + water, O = Nc1cc2cccc(C(O)O)c2[nH]1 | 2 |
| Nc1cc2cccc(C=O)c2[nH]1 + chlorine, ClCl = Nc1cc2c(Cl)ccc(C=O)c2[nH]1 + hydrogen chloride, Cl | -127 |
| Nc1cc2cccc(C=O)c2[nH]1 + hydrogen cyanide, C#N = N#CC(O)c1cccc2cc(N)[nH]c12 | -25 |
| Nc1cc2cccc(C=O)c2[nH]1 + chlorine, ClCl = Nc1[nH]c2c(C=O)cccc2c1Cl + hydrogen chloride, Cl | -119 |
| COC(=O)c1ccc(C2CC2)cc1[N+](=O)[O-] + nitric acid, O[N+](=O)[O-] = COC(=O)c1cc([N+](=O)[O-])c(C2CC2)cc1[N+](=O)[O-] + water, O | -100 |
| COC(=O)c1ccc(C2CC2)cc1[N+](=O)[O-] + chlorine, ClCl = O=C(OCCl)c1ccc(C2CC2)cc1[N+](=O)[O-] + hydrogen chloride, Cl | -116 |
| COC(=O)c1ccc(C2CC2)cc1[N+](=O)[O-] + 3 hydrogen, [H][H] = COC(=O)c1ccc(C2CC2)cc1N + 2 water, O | -498 |
| COC(=O)c1ccc(C2CC2)cc1[N+](=O)[O-] + hydrogen, [H][H] = CCCc1ccc(C(=O)OC)c([N+](=O)[O-])c1 | -148 |
| COC(=O)c1ccc(C2CC2)cc1[N+](=O)[O-] + chlorine, ClCl = COC(=O)c1ccc(C2CC2)c(Cl)c1[N+](=O)[O-] + hydrogen chloride, Cl | -102 |
| COC(=O)c1ccc(C2CC2)cc1[N+](=O)[O-] + chlorine, ClCl = COC(=O)c1ccc(C2(Cl)CC2)cc1[N+](=O)[O-] + hydrogen chloride, Cl | -112 |
| COC(=O)c1ccc(C2CC2)cc1[N+](=O)[O-] + hydrogen, [H][H] = COC(=O)c1ccc(C(C)C)cc1[N+](=O)[O-] | -153 |
| COC(=O)c1ccc(C2CC2)cc1[N+](=O)[O-] + water, O = methanol, CO + O=C(O)c1ccc(C2CC2)cc1[N+](=O)[O-] | 25 |
| CC(C)(CC(N)=O)C(=O)O + methane, C = CC(C)C(=O)O + CCC(N)=O | 24 |
| CC(C)(CC(N)=O)C(=O)O + water, O = CC(C)(CC(=O)O)C(=O)O + ammonia, N | 8 |
| CC(C)(CC(N)=O)C(=O)O + methane, C = acetic acid, CC(=O)O + CC(C)CC(N)=O | 19 |
| CC(C)(CC(N)=O)C(=O)O + chlorine, ClCl = CC(CCl)(CC(N)=O)C(=O)O + hydrogen chloride, Cl | -115 |
| CC(C)(CC(N)=O)C(=O)O + methylamine, CN = CNC(=O)C(C)(C)CC(N)=O + water, O | -32 |
| CC(C)(CC(N)=O)C(=O)O + chlorine, ClCl = CC(C)(C(=O)O)C(Cl)C(N)=O + hydrogen chloride, Cl | -111 |
| CC(C)(CC(N)=O)C(=O)O + methanol, CO = COC(=O)C(C)(C)CC(N)=O + water, O | -22 |
| CC(C)(CC(N)=O)C(=O)O = CC(C)CC(N)=O + carbon dioxide, O=C=O | -19 |
| C#CC(C)O = acetylacetylene, C#CC(C)=O + hydrogen, [H][H] | 64 |
'''

College of the North Atlantic

College of the North Atlantic

Bay St. George campus of College of the North Atlantic is located in Stephenville, a modern and progressive community with rich cultural history and thriving social and economic development. A town of approximately 6,600, Stephenville is located on the west coast of the island portion of Newfoundland and Labrador and is a service access point for many surrounding communities. 

Bay St. George campus is a large campus consisting of three main buildings. The campus has a residence containing single rooms with a capacity of 75 students and features full dining facilities.

The piece is interrupted here by a data listing:
## Effects of one substituent (calculated, isolated molecules, 298.15 K, from a machine-learned potential, ±0.5 kcal/mol)

### Bond dissociation enthalpy

substituent	molecule	product	bond dissociation enthalpy (kcal/mol)
ethynyl	C#Cc1cccc(CCF)c1	C#Cc1c[c]cc(CCF)c1 + [H]	113.0
oxiranyl	FCCc1cccc(C2CO2)c1	FCCc1c[c]cc(C2CO2)c1 + [H]	112.8
methylthio	CSc1cccc(CCF)c1	CSc1c[c]cc(CCF)c1 + [H]	112.5
carbamoyl	NC(=O)c1cccc(CCF)c1	NC(=O)c1c[c]cc(CCF)c1 + [H]	112.8
cyclopropyl	FCCc1cccc(C2CC2)c1	FCCc1c[c]cc(C2CC2)c1 + [H]	112.5
chloro	FCCc1cccc(Cl)c1	FCCc1c[c]cc(Cl)c1 + [H]	112.9
methyl	Cc1cccc(CCF)c1	Cc1c[c]cc(CCF)c1 + [H]	112.5
H	FCCc1ccccc1	FCCc1c[c]ccc1 + [H]	112.7
phenyl	FCCc1cccc(-c2ccccc2)c1	FCCc1c[c]cc(-c2ccccc2)c1 + [H]	112.7
4-methylphenyl	Cc1ccc(-c2cccc(CCF)c2)cc1	Cc1ccc(-c2c[c]cc(CCF)c2)cc1 + [H]	112.6
amino	Nc1cccc(CCF)c1	Nc1c[c]cc(CCF)c1 + [H]	112.5

### Proton affinity

substituent	molecule	product	proton affinity (kcal/mol)
methyl	Cc1coc(CO)n1	Cc1coc(CO)[nH+]1	220.6
carbamoyl	NC(=O)c1coc(CO)n1	NC(=O)c1coc(CO)[nH+]1	214.1
amino	Nc1coc(CO)n1	Nc1coc(CO)[nH+]1	219.0
trifluoromethyl	OCc1nc(C(F)(F)F)co1	OCc1[nH+]c(C(F)(F)F)co1	206.9
methoxycarbonyl	COC(=O)c1coc(CO)n1	COC(=O)c1coc(CO)[nH+]1	217.6
cyano	N#Cc1coc(CO)n1	N#Cc1coc(CO)[nH+]1	203.8
nitro	O=[N+]([O-])c1coc(CO)n1	O=[N+]([O-])c1coc(CO)[nH+]1	202.6
acetoxy	CC(=O)Oc1coc(CO)n1	CC(=O)Oc1coc(CO)[nH+]1	216.4
dimethylamino	CN(C)c1coc(CO)n1	CN(C)c1coc(CO)[nH+]1	221.8
H	OCc1ncco1	OCc1[nH+]cco1	217.0
fluoro	OCc1nc(F)co1	OCc1[nH+]c(F)co1	207.2
benzyl	OCc1nc(Cc2ccccc2)co1	OCc1[nH+]c(Cc2ccccc2)co1	223.4

substituent	molecule	product	proton affinity (kcal/mol)
isopropenyl	C=C(C)C(O)(O)COC	C=C(C)C(O)([OH2+])COC	198.4
methylthio	COCC(O)(O)SC	COCC(O)([OH2+])SC	193.2
2-hydroxyethyl	COCC(O)(O)CCO	COCC(O)([OH2+])CCO	211.2
trifluoromethoxy	COCC(O)(O)OC(F)(F)F	COCC(O)([OH2+])OC(F)(F)F	183.0
dimethylphosphino	COCC(O)(O)P(C)C	COCC(O)([OH2+])P(C)C	199.6
H	COCC(O)O	COCC(O)[OH2+]	193.9
The piece goes on here.

Full-time credit course registration is approximately 750 students per semester, with another 100 registered part-time. Upwards of 1,000 students participate in Contract Training & Continuing Education evening courses. Student and career counselling services are provided by two full-time counsellors. Each building is equipped with library services and all students have access to student development as well as, accessibility services if applicable!

The headquarters for College of the North Atlantic is also located in Stephenville.

Bay St. George Campus offers programs across the schools: Academics, Applied Arts & Tourism, Health Sciences, Business & Information Technology, and Industrial Trades.

(709) 643 7838

(709) 643 7734

DSB Fowlow Building, 432 Massachusetts Dr. P.O. Box 5400 Stephenville, NL A2N 2Z6

What follows is calculated results that someone left in the page.
<<<
Reaction energies (calculated, isolated molecules, 298.15 K, ±0.017 to 0.04 eV):

| reaction | type | reaction enthalpy (eV) |
| --- | --- | --- |
| CN(CC1CO1)C(=O)Cc1ccc(N)cc1 + ClCl = CN(CC1CO1)C(=O)Cc1ccc(N)c(Cl)c1 + Cl | chlorination of the aromatic ring | -1.327 |
| CN(CC1CO1)C(=O)Cc1ccc(N)cc1 + O[N+](=O)[O-] = CN(CC1CO1)C(=O)Cc1ccc(N)c([N+](=O)[O-])c1 + O | nitration of the aromatic ring with nitric acid | -1.357 |
| CN(CC1CO1)C(=O)Cc1ccc(N)cc1 + C = CCc1ccc(N)cc1 + CN(C=O)CC1CO1 | exchange of groups with methane | 0.301 |
| CN(CC1CO1)C(=O)Cc1ccc(N)cc1 + O = CN(CC(O)CO)C(=O)Cc1ccc(N)cc1 | opening of the epoxide with water | -1.040 |
| CN(CC1CO1)C(=O)Cc1ccc(N)cc1 + ClCl = CN(CC1CO1)C(=O)C(Cl)c1ccc(N)cc1 + Cl | chlorination of a saturated carbon | -1.138 |
| CN(CC1CO1)C(=O)Cc1ccc(N)cc1 + O[N+](=O)[O-] = CN(CC1CO1)C(=O)Cc1ccc(N)cc1[N+](=O)[O-] + O | nitration of the aromatic ring with nitric acid | -1.286 |
| CN(CC1CO1)C(=O)Cc1ccc(N)cc1 + C = CC1CO1 + CN(C)C(=O)Cc1ccc(N)cc1 | exchange of groups with methane | 0.208 |
| CN(CC1CO1)C(=O)Cc1ccc(N)cc1 + ClCl = CN(CC1OC1Cl)C(=O)Cc1ccc(N)cc1 + Cl | chlorination of a saturated carbon | -1.323 |
| COOCCC(C)C + [H][H] = CC(C)CCO + CO | reduction of the peroxide with hydrogen | -2.902 |
| COOCCC(C)C + ClCl = COOC(Cl)CC(C)C + Cl | chlorination of a saturated carbon | -1.487 |
| COOCCC(C)C + ClCl = COOCCC(C)CCl + Cl | chlorination of a saturated carbon | -1.277 |
| COOCCC(C)C + C = CCC(C)C + COOC | exchange of groups with methane | 0.248 |
| COOCCC(C)C + C = CC(C)C + CCOOC | exchange of groups with methane | 0.093 |
| COC(C)O = COC(C)=O + [H][H] | loss of hydrogen from the alcohol | 0.062 |
| COC(C)O + ClCl = CC(O)OCCl + Cl | chlorination of a saturated carbon | -1.391 |
| COC(C)O + ClCl = COC(O)CCl + Cl | chlorination of a saturated carbon | -1.182 |
| COC(C)O = C=COC + O | loss of water | 0.699 |
| COC(C)O + C = CC + COCO | exchange of groups with methane | 0.366 |
| CCc1cocc1Cl + O[N+](=O)[O-] = CCc1c(Cl)coc1[N+](=O)[O-] + O | nitration of the aromatic ring with nitric acid | -1.112 |
| CCc1cocc1Cl + O[N+](=O)[O-] = CCc1coc([N+](=O)[O-])c1Cl + O | nitration of the aromatic ring with nitric acid | -1.002 |
| CCc1cocc1Cl + ClCl = CCc1c(Cl)coc1Cl + Cl | chlorination of the aromatic ring | -1.177 |
| CCc1cocc1Cl + C = CC + Cc1cocc1Cl | exchange of groups with methane | 0.106 |
| CCc1cocc1Cl + ClCl = ClCCc1cocc1Cl + Cl | chlorination of a saturated carbon | -1.239 |
| CCc1cocc1Cl + ClCl = CC(Cl)c1cocc1Cl + Cl | chlorination of a saturated carbon | -1.234 |
| CCc1cocc1Cl + ClCl = CCc1coc(Cl)c1Cl + Cl | chlorination of the aromatic ring | -1.140 |
| COC(=O)c1cccc(OCN(C)C)c1 + ClCl = COC(=O)c1cc(Cl)cc(OCN(C)C)c1 + Cl | chlorination of the aromatic ring | -1.260 |
| COC(=O)c1cccc(OCN(C)C)c1 + O[N+](=O)[O-] = COC(=O)c1ccc([N+](=O)[O-])c(OCN(C)C)c1 + O | nitration of the aromatic ring with nitric acid | -1.091 |
| COC(=O)c1cccc(OCN(C)C)c1 + ClCl = COC(=O)c1cccc(OCN(C)CCl)c1 + Cl | chlorination of a saturated carbon | -1.383 |
| COC(=O)c1cccc(OCN(C)C)c1 + O = CN(C)COc1cccc(C(=O)O)c1 + CO | hydrolysis of the C(=O)-O bond | 0.212 |
| COC(=O)c1cccc(OCN(C)C)c1 + C = COC=O + Cc1cccc(OCN(C)C)c1 | exchange of groups with methane | 0.447 |
| COC(=O)c1cccc(OCN(C)C)c1 + O[N+](=O)[O-] = COC(=O)c1cc(OCN(C)C)ccc1[N+](=O)[O-] + O | nitration of the aromatic ring with nitric acid | -1.066 |
| COC(=O)c1cccc(OCN(C)C)c1 + ClCl = COC(=O)c1cc(OCN(C)C)ccc1Cl + Cl | chlorination of the aromatic ring | -1.003 |
>>>

Keyin College - Western Campus

Keyin College – Western Campus

At Keyin College, we work closely with our provincial government’s Department of Education to ensure that our curriculums meet or exceed their demanding standards. Our government-approved instructors also bring extensive industry experience to the teaching process, and our close relationships with the industries we support (including the mandatory work terms that our students must complete) ensure that our graduates are well prepared to step in and contribute from day one. In addition to this, the focus we place on the Keyin student experience helps prepare our graduates to become positive contributors to the workplaces in which they are employed.

(709) 643 6444

(709) 643 6083

128 Carolina Ave, Stephenville, NL A2N 2S5

Safety and Emergency Response Training (SERT) Centre

Marine Institute – Safety and Emergency Response Training Centre (SERT)

Be ready for the challenge. Train at the Safety and Emergency Response Training (SERT) Centre in Stephenville, Newfoundland and Labrador.

The SERT Centre is one of the premiere fire training facilities in Canada with the capability and equipment to provide Aircraft Rescue and Firefighting, Structural, Marine & Industrial Firefighting Training.

The SERT Centre offers specialized safety training and emergency response training courses in:

  • Aircraft Rescue and Firefighting
  • Industrial Safety and Emergency Response Training
  • Firefighting
  • Fishing Industry and Small Boat Training

The SERT Centre has a modern training facility with a team of highly trained and experienced instructors. Its nationally certified training programs, unique training capabilities, location and ability to provide customized, site-specific training will assist you to optimize your training requirements.

The (SERT) Centre is a joint project of the Fisheries and Marine Institute of Memorial University and the Stephenville Airport Corporation and operates as a satellite campus of the Marine Institute’s Offshore Safety and Survival Centre (OSSC).

(709) 643 5550

(709) 643 6027

7 Tennessee Dr. Stephenville, NL A2N 2Y3